“If the constellations had been named in the twentieth century, I suppose we would see bicycles.”
Carl Sagan
It’s all a matter of perspective. And life experience.
The ancients named the constellations, those ephemeral collections of stars that happen to be just in the right place when they looked. They’ll all go away, you know. The stars that make up constellations are light-years away from each other, and traveling in different directions. We see the same thing the ancients saw, only because our time frame is too short. Give them a million years or so, and they won’t look like a dog, or a bear, or a hunter, or…
Enter the bicycle.
First, an observation about roads. Remember, it’s all a matter of perspective. Roads are for cars, right? Nope. Roads were built for bicycles. Yep. Google it. The League of American Wheelmen (that later became the League of American Bicyclists) advocated for paved roads because the ruts caused by the horse-drawn carriages were a problem for them.
Next comes a data listing. The page continues afterwards.
____________
Relaxed crystal structure (calculated, ±5 kJ/mol per atom)

YbCBi2
Space group P1 (No. 1), 32 atoms in the conventional cell
Cell: a = 6.936 Å, b = 10.539 Å, c = 10.992 Å, α = 82.45 °, β = 85.74 °, γ = 89.29 °
Yb ×1 at 0.7506 0.9204 0.6700; neighbours 3 C at 2.30–2.62 Å, 9 Bi at 3.10–4.09 Å, 3 Yb at 3.54–4.21 Å
Yb ×1 at 0.3363 0.2172 0.2156; neighbours 1 C at 2.49 Å, 8 Bi at 3.24–3.83 Å, 3 Yb at 3.61–4.01 Å
Yb ×1 at 0.9127 0.3551 0.4300; neighbours 3 C at 2.34–3.10 Å, 10 Bi at 3.23–4.12 Å, 3 Yb at 3.54–4.01 Å
Yb ×1 at 0.1334 0.8749 0.1701; neighbours 2 C at 2.54–3.07 Å, 8 Bi at 3.15–4.06 Å, 3 Yb at 3.85–3.99 Å
Yb ×1 at 0.2446 0.8308 0.6598; neighbours 2 C at 2.42–2.53 Å, 10 Bi at 3.30–4.08 Å, 2 Yb at 3.54–3.66 Å
Yb ×1 at 0.7105 0.3043 0.7380; neighbours 2 C at 2.32–2.43 Å, 8 Bi at 3.17–3.94 Å, 3 Yb at 3.54–4.21 Å
Yb ×1 at 0.0676 0.1865 0.9516; neighbours 2 C at 2.61–2.63 Å, 7 Bi at 3.15–4.14 Å, 3 Yb at 3.61–3.85 Å
Yb ×1 at 0.7211 0.6138 0.1982; neighbours 2 C at 2.41 Å, 8 Bi at 3.17–3.95 Å, 2 Yb at 3.78–3.96 Å
Bi ×1 at 0.9821 0.0505 0.3855; neighbours 3 Bi at 3.16–3.62 Å, 5 Yb at 3.30–4.08 Å
Bi ×1 at 0.0867 0.1336 0.6383; neighbours 1 C at 2.50 Å, 5 Bi at 3.16–3.66 Å, 5 Yb at 3.23–3.55 Å
Bi ×1 at 0.8084 0.2991 0.1602; neighbours 4 Bi at 3.06–3.62 Å, 5 Yb at 3.15–3.83 Å
Bi ×1 at 0.9642 0.6005 0.8277; neighbours 1 C at 2.42 Å, 4 Bi at 2.97–3.48 Å, 3 Yb at 3.39–3.91 Å
Bi ×1 at 0.5428 0.4561 0.9700; neighbours 4 Bi at 3.16–3.48 Å, 3 Yb at 3.32–3.66 Å
Bi ×1 at 0.1353 0.4948 0.1416; neighbours 4 Bi at 3.06–3.69 Å, 5 Yb at 3.17–4.14 Å
Bi ×1 at 0.5408 0.1122 0.4807; neighbours 1 C at 2.29 Å, 5 Yb at 3.13–3.94 Å, 4 Bi at 3.25–3.65 Å
Bi ×1 at 0.4767 0.7941 0.3931; neighbours 1 C at 2.39 Å, 4 Bi at 3.19–3.65 Å, 4 Yb at 3.30–4.08 Å
Bi ×1 at 0.6281 0.9867 0.1585; neighbours 2 C at 2.29–2.38 Å, 5 Bi at 3.19–3.65 Å, 5 Yb at 3.24–4.09 Å
Bi ×1 at 0.9638 0.9010 0.9100; neighbours 2 C at 2.29–2.37 Å, 4 Yb at 3.10–3.41 Å, 3 Bi at 3.41–3.66 Å
Bi ×1 at 0.4590 0.0648 0.8566; neighbours 3 C at 2.28–2.60 Å, 4 Yb at 3.15–3.87 Å, 3 Bi at 3.44–3.66 Å
Bi ×1 at 0.2214 0.4111 0.7177; neighbours 1 C at 2.29 Å, 4 Bi at 2.97–3.60 Å, 4 Yb at 3.38–4.06 Å
Bi ×1 at 0.4611 0.7494 0.9857; neighbours 2 C at 2.21–2.40 Å, 4 Bi at 3.16–3.69 Å, 4 Yb at 3.23–4.09 Å
Bi ×1 at 0.0506 0.6695 0.4484; neighbours 2 C at 2.28–2.33 Å, 2 Bi at 3.23–3.44 Å, 4 Yb at 3.41–3.81 Å
Bi ×1 at 0.4337 0.4281 0.4072; neighbours 3 C at 2.27–2.35 Å, 4 Yb at 3.36–3.69 Å, 4 Bi at 3.41–3.69 Å
Bi ×1 at 0.6268 0.6139 0.6298; neighbours 2 C at 2.35–2.42 Å, 5 Bi at 3.24–3.66 Å, 4 Yb at 3.38–4.12 Å
C ×1 at 0.9232 0.7315 0.6334; neighbours 3 Bi at 2.33–2.42 Å, 2 Yb at 2.37–2.53 Å
C ×1 at 0.1489 0.4677 0.5180; neighbours 3 Bi at 2.28–2.31 Å, 1 Yb at 2.37 Å
C ×1 at 0.6493 0.5960 0.4184; neighbours 3 Bi at 2.35–2.39 Å, 2 Yb at 2.42–3.10 Å
C ×1 at 0.7497 0.8165 0.0674; neighbours 3 Bi at 2.29–2.40 Å, 2 Yb at 2.41–3.07 Å
C ×1 at 0.6157 0.3044 0.5401; neighbours 2 Bi at 2.27 Å, 2 Yb at 2.32–2.34 Å
C ×1 at 0.8303 0.0921 0.8113; neighbours 3 Bi at 2.37–2.60 Å, 3 Yb at 2.43–2.63 Å
C ×1 at 0.4831 0.8638 0.8021; neighbours 2 Bi at 2.21–2.28 Å, 2 Yb at 2.30–2.42 Å
C ×1 at 0.3414 0.0597 0.0649; neighbours 2 Bi at 2.37 Å, 3 Yb at 2.49–2.61 Å
Volume 99.3 Å³ per formula unit, formation energy 135 kJ/mol

* * *

Relaxed crystal structures (±0.05 eV/atom)

CaBi3
Space group Pm-3m (No. 221), 4 atoms in the conventional cell
Cell: a = 4.931 Å
Ca ×1; neighbours 12 Bi at 3.49 Å
Bi ×3; neighbours 4 Ca at 3.49 Å, 8 Bi at 3.49 Å
____________
The page goes on here.
And you I know the rest of the story. Along came cars, and the roads became the province of the motorist. Bit by bit, bicycle drivers were relegated to the side of the road or to sidewalks. Car-makers lobbied for rules (like no jaywalking) to make sure those pesky pedestrians didn’t keep motorists from getting from point A to point B as quickly as possible with little interference from bicyclists or walkers. It’s all a matter of perspective.
And now, here we are in the 21st century. Nobody knows the history. Roads are for cars. Bikes should be on the sidewalks. And yes, pedestrian, I DO see you in the crosswalk, but you should wait for me to pass. I can’t be inconvenienced by having to stop for you to cross… It’s all a matter of perspective.
Civil engineers design roads that are designed to get motorists from point A to point B as rapidly as possible, regardless of the human cost. Complete Streets documents are prepared, and even enacted by ordinance in some places. Complete Streets programs are designed to ensure that planners and engineers take into account the needs of ALL road users. Who are the road users? Motorists, bicyclists, pedestrians, transit users, and yes, even equestrians, rollerbladers, skateboarders, scooter riders… It’s all a matter of perspective.
…and what happens? In all too many cases, engineers say we’ve looked at accommodating everyone (as required by the ordinances) but we can’t do it. Or it’s too expensive. Or there’s not enough space to accommodate a bike lane. Or they paint a line next to the parking lane and say, “Look, we’ve put in a bike lane” (in the most dangerous position possible!). It’s all a matter of perspective.
Meanwhile, many people, especially young adults, are deciding not to get drivers’ licenses. And moving back to the cities. And not buying cars. We need to rethink this whole paradigm. More to come in another post…Let’s look at our perspective…